Friday, 22 April 2016

Interview to Stephen Curry

Hi readers! we are here with the best basketball player of nowadays, who has become a celebrity in very few period of time. Yes, we are here with Stephen Curry and we are going to have a little interview with him. Have a interview with him is very luxurious because he's very difficult to meet.

So hello Stephen, and here is the first question:

ZUFIII: 1. where were you born?
Stephen: I was born in Akron, Ohio, the fifth largest city in the United States.

Z: 2. How was your experience at freshman season?
Stephen: I have very good experiences and memories at freshman season, I remeber very well my first match against Eastern Michigan, and I finished with 15 points but committed 13 turnovers. In the next game, against Michigan, I scored 32 points, dished out 4 assists, and grabbed 9 rebounds. I finished the season leading the Southern Conference in scoring with 21.5 points per game.

Z: 3. What was your motivation for playing basketball in your childhood?
Stephen: It's a good question, well, my motivation was my father. My father was a player of NBA, and I learned the fundamentals of basketball by watching and practicing with my father. However, was my mother who instilled me in training with her while my father was with his team.

Z:4.  Did you start playing basketball when you were a child, or did you prefer another sport?
Stephen: Well, when I was a Child I only liked football, and nowadays also I like it very much, but I wasn´t very good. So I started watching my father and I finished loving basketball. Nowadays I see football very much and I have a very good friend playing there, you know, he is Leo Messi.

Z: 5. When you were a child, what were your expectations for the future?
Stephen: When I started playing basketball my expectation was to finish playing in NBA and winning it. And you see, we already beat the record of most wins in a season. I thing that we are in the good way to win the NBA, so fulfill my dream. 

Z: 6. Who was your idol when you were a child?
Stephen: Clearly there were a lot of players I liked when I was a child, but my idol was Drazen Petrovic who was a croatian professional basketball player. He was my idol, but my example to follow was my father, Dell Curry.

Z: 7. Nowadays you are the best player in the world, have you got any dreams for the future? Or have you already complied any?
Stephen: As I have said before my expectation or dream when I was a child was to win the NBA, and we are doing it very well, but nowadays I have completed my dream, that was to have a family. I have a wonderful daughter with another wondeful person who is my wife.

Z: 8. Did you have any relationship with a girl when you were a teenager?
Stephen: Well I have more than one relationships with a girl but all of them ended badly. It wasn´t a but experience but, well, you know, I would prefer not to repeat that again.

Z: 9. What does winning the MVP mean for you?
Stephen: It´s a very good question. When you win this prize, you have a rare sensation, it is not a bad sensation but I do not know you are more motivated and it is a really good felling. For me winning the MVP is one of few things that I will remember for all my life.

Z: 10. What do you want to do when your career is finished? 
 Stephen: When my career finishes I want to be the coach of my team, Golden State Warriors, and I want to win all the trophies that are possible. Win the NBA like a coach should have a very good sensation, I thing that if I became coach I will not regret it. 

Z: Here finishes the interview with Curry, thank you Stephen and see you again.
Stephen: Yes, it has been a very good interview, bye and see you!

(This interview did not happen ever)

Monday, 4 April 2016

Extreme Sports (Mindmap)

Hi readers, in this period of time I´ve been working on doing a mindmap. With the web Mind42, It is too easy to do these tipes of maps because it have a lot of gadgets to use and it is very usefull. My map consist in six different extreme sports, with the best sporters on each. Also in what consist each sport and an image for them.

I have chosen this topic because I think that It is interesting for you, my readers!

Here you hava a link to see the mindmap in the web:


If you want to see it in  my blog here you have the map:

Exercise.
Copy the lines further down exactly.

Given.
=====
## Effects of one substituent, computed (isolated molecules, 298.15 K, ±2 kJ/mol)

### Bond dissociation enthalpy

substituent	molecule	product	bond dissociation enthalpy (kJ/mol)
H	Brc1ccccc1	Brc1[c]cccc1 + [H]	477
carboxy	O=C(O)c1cccc(Br)c1	O=C(O)c1cc[c]c(Br)c1 + [H]	478
acetyl	CC(=O)c1cccc(Br)c1	CC(=O)c1cc[c]c(Br)c1 + [H]	478
formyl	O=Cc1cccc(Br)c1	O=Cc1cc[c]c(Br)c1 + [H]	478
aminomethyl	NCc1cccc(Br)c1	NCc1cc[c]c(Br)c1 + [H]	478
hydroxymethyl	OCc1cccc(Br)c1	OCc1cc[c]c(Br)c1 + [H]	478
benzyl	Brc1cccc(Cc2ccccc2)c1	Brc1[c]ccc(Cc2ccccc2)c1 + [H]	478
isopropyl	CC(C)c1cccc(Br)c1	CC(C)c1cc[c]c(Br)c1 + [H]	478
ethynyl	C#Cc1cccc(Br)c1	C#Cc1cc[c]c(Br)c1 + [H]	478
tert-butyl	CC(C)(C)c1cccc(Br)c1	CC(C)(C)c1cc[c]c(Br)c1 + [H]	478
trifluoromethyl	FC(F)(F)c1cccc(Br)c1	FC(F)(F)c1cc[c]c(Br)c1 + [H]	479
cyclopropyl	Brc1cccc(C2CC2)c1	Brc1[c]ccc(C2CC2)c1 + [H]	479
cyano	N#Cc1cccc(Br)c1	N#Cc1cc[c]c(Br)c1 + [H]	479
nitro	O=[N+]([O-])c1cccc(Br)c1	O=[N+]([O-])c1cc[c]c(Br)c1 + [H]	480
bromo	Brc1cccc(Br)c1	Brc1[c]ccc(Br)c1 + [H]	480
chloro	Clc1cccc(Br)c1	Clc1cc[c]c(Br)c1 + [H]	480
mercapto	Sc1cccc(Br)c1	Sc1cc[c]c(Br)c1 + [H]	480
amino	Nc1cccc(Br)c1	Nc1cc[c]c(Br)c1 + [H]	481
hydroxy	Oc1cccc(Br)c1	Oc1cc[c]c(Br)c1 + [H]	481
dimethylamino	CN(C)c1cccc(Br)c1	CN(C)c1cc[c]c(Br)c1 + [H]	482

substituent	molecule	product	bond dissociation enthalpy (kJ/mol)
carboxy	N=C(CCl)OCC(=O)O	N=C([O])CCl + [CH2]C(=O)O	319
H	COC(=N)CCl	[CH3] + N=C([O])CCl	338
methylsulfonyl	CS(=O)(=O)COC(=N)CCl	[CH2]S(C)(=O)=O + N=C([O])CCl	338
amino	N=C(CCl)OCN	N=C([O])CCl + [CH2]N	344
trifluoromethoxy	N=C(CCl)OCOC(F)(F)F	N=C([O])CCl + [CH2]OC(F)(F)F	352
fluoro	N=C(CCl)OCF	N=C([O])CCl + [CH2]F	365

### Deprotonation enthalpy

substituent	molecule	product	deprotonation enthalpy (kJ/mol)
nitro	N#CC1CC(=O)N([N+](=O)[O-])C1	N#CC1[CH-]C(=O)N([N+](=O)[O-])C1	1417
cyano	N#CC1CC(=O)N(C#N)C1	N#CC1[CH-]C(=O)N(C#N)C1	1427
methylsulfonyl	CS(=O)(=O)N1CC(C#N)CC1=O	CS(=O)(=O)N1CC(C#N)[CH-]C1=O	1433
acetoxy	CC(=O)ON1CC(C#N)CC1=O	CC(=O)ON1CC(C#N)[CH-]C1=O	1443
carbamoyl	N#CC1CC(=O)N(C(N)=O)C1	N#CC1[CH-]C(=O)N(C(N)=O)C1	1448
fluoro	N#CC1CC(=O)N(F)C1	N#CC1[CH-]C(=O)N(F)C1	1449
trifluoromethyl	N#CC1CC(=O)N(C(F)(F)F)C1	N#CC1[CH-]C(=O)N(C(F)(F)F)C1	1450
acetyl	CC(=O)N1CC(C#N)CC1=O	CC(=O)N1CC(C#N)[CH-]C1=O	1451
chloro	N#CC1CC(=O)N(Cl)C1	N#CC1[CH-]C(=O)N(Cl)C1	1460
acetamido	CC(=O)NN1CC(C#N)CC1=O	CC(=O)NN1CC(C#N)[CH-]C1=O	1460
hydroxy	N#CC1CC(=O)N(O)C1	N#CC1[CH-]C(=O)N(O)C1	1464
methoxy	CON1CC(C#N)CC1=O	CON1CC(C#N)[CH-]C1=O	1477
hydroxymethyl	N#CC1CC(=O)N(CO)C1	N#CC1[CH-]C(=O)N(CO)C1	1478
phenyl	N#CC1CC(=O)N(c2ccccc2)C1	N#CC1[CH-]C(=O)N(c2ccccc2)C1	1480
vinyl	C=CN1CC(C#N)CC1=O	C=CN1CC(C#N)[CH-]C1=O	1481
methylthio	CSN1CC(C#N)CC1=O	CSN1CC(C#N)[CH-]C1=O	1482
benzyl	N#CC1CC(=O)N(Cc2ccccc2)C1	N#CC1[CH-]C(=O)N(Cc2ccccc2)C1	1499
tert-butyl	CC(C)(C)N1CC(C#N)CC1=O	CC(C)(C)N1CC(C#N)[CH-]C1=O	1508
H	N#CC1CNC(=O)C1	N#CC1[CH-]C(=O)NC1	1510
methyl	CN1CC(C#N)CC1=O	CN1CC(C#N)[CH-]C1=O	1511
=====

Solution.
## Effects of one substituent, computed (isolated molecules, 298.15 K, ±2 kJ/mol)

### Bond dissociation enthalpy

substituent	molecule	product	bond dissociation enthalpy (kJ/mol)
H	Brc1ccccc1	Brc1[c]cccc1 + [H]	477
carboxy	O=C(O)c1cccc(Br)c1	O=C(O)c1cc[c]c(Br)c1 + [H]	478
acetyl	CC(=O)c1cccc(Br)c1	CC(=O)c1cc[c]c(Br)c1 + [H]	478
formyl	O=Cc1cccc(Br)c1	O=Cc1cc[c]c(Br)c1 + [H]	478
aminomethyl	NCc1cccc(Br)c1	NCc1cc[c]c(Br)c1 + [H]	478
hydroxymethyl	OCc1cccc(Br)c1	OCc1cc[c]c(Br)c1 + [H]	478
benzyl	Brc1cccc(Cc2ccccc2)c1	Brc1[c]ccc(Cc2ccccc2)c1 + [H]	478
isopropyl	CC(C)c1cccc(Br)c1	CC(C)c1cc[c]c(Br)c1 + [H]	478
ethynyl	C#Cc1cccc(Br)c1	C#Cc1cc[c]c(Br)c1 + [H]	478
tert-butyl	CC(C)(C)c1cccc(Br)c1	CC(C)(C)c1cc[c]c(Br)c1 + [H]	478
trifluoromethyl	FC(F)(F)c1cccc(Br)c1	FC(F)(F)c1cc[c]c(Br)c1 + [H]	479
cyclopropyl	Brc1cccc(C2CC2)c1	Brc1[c]ccc(C2CC2)c1 + [H]	479
cyano	N#Cc1cccc(Br)c1	N#Cc1cc[c]c(Br)c1 + [H]	479
nitro	O=[N+]([O-])c1cccc(Br)c1	O=[N+]([O-])c1cc[c]c(Br)c1 + [H]	480
bromo	Brc1cccc(Br)c1	Brc1[c]ccc(Br)c1 + [H]	480
chloro	Clc1cccc(Br)c1	Clc1cc[c]c(Br)c1 + [H]	480
mercapto	Sc1cccc(Br)c1	Sc1cc[c]c(Br)c1 + [H]	480
amino	Nc1cccc(Br)c1	Nc1cc[c]c(Br)c1 + [H]	481
hydroxy	Oc1cccc(Br)c1	Oc1cc[c]c(Br)c1 + [H]	481
dimethylamino	CN(C)c1cccc(Br)c1	CN(C)c1cc[c]c(Br)c1 + [H]	482

substituent	molecule	product	bond dissociation enthalpy (kJ/mol)
carboxy	N=C(CCl)OCC(=O)O	N=C([O])CCl + [CH2]C(=O)O	319
H	COC(=N)CCl	[CH3] + N=C([O])CCl	338
methylsulfonyl	CS(=O)(=O)COC(=N)CCl	[CH2]S(C)(=O)=O + N=C([O])CCl	338
amino	N=C(CCl)OCN	N=C([O])CCl + [CH2]N	344
trifluoromethoxy	N=C(CCl)OCOC(F)(F)F	N=C([O])CCl + [CH2]OC(F)(F)F	352
fluoro	N=C(CCl)OCF	N=C([O])CCl + [CH2]F	365

### Deprotonation enthalpy

substituent	molecule	product	deprotonation enthalpy (kJ/mol)
nitro	N#CC1CC(=O)N([N+](=O)[O-])C1	N#CC1[CH-]C(=O)N([N+](=O)[O-])C1	1417
cyano	N#CC1CC(=O)N(C#N)C1	N#CC1[CH-]C(=O)N(C#N)C1	1427
methylsulfonyl	CS(=O)(=O)N1CC(C#N)CC1=O	CS(=O)(=O)N1CC(C#N)[CH-]C1=O	1433
acetoxy	CC(=O)ON1CC(C#N)CC1=O	CC(=O)ON1CC(C#N)[CH-]C1=O	1443
carbamoyl	N#CC1CC(=O)N(C(N)=O)C1	N#CC1[CH-]C(=O)N(C(N)=O)C1	1448
fluoro	N#CC1CC(=O)N(F)C1	N#CC1[CH-]C(=O)N(F)C1	1449
trifluoromethyl	N#CC1CC(=O)N(C(F)(F)F)C1	N#CC1[CH-]C(=O)N(C(F)(F)F)C1	1450
acetyl	CC(=O)N1CC(C#N)CC1=O	CC(=O)N1CC(C#N)[CH-]C1=O	1451
chloro	N#CC1CC(=O)N(Cl)C1	N#CC1[CH-]C(=O)N(Cl)C1	1460
acetamido	CC(=O)NN1CC(C#N)CC1=O	CC(=O)NN1CC(C#N)[CH-]C1=O	1460
hydroxy	N#CC1CC(=O)N(O)C1	N#CC1[CH-]C(=O)N(O)C1	1464
methoxy	CON1CC(C#N)CC1=O	CON1CC(C#N)[CH-]C1=O	1477
hydroxymethyl	N#CC1CC(=O)N(CO)C1	N#CC1[CH-]C(=O)N(CO)C1	1478
phenyl	N#CC1CC(=O)N(c2ccccc2)C1	N#CC1[CH-]C(=O)N(c2ccccc2)C1	1480
vinyl	C=CN1CC(C#N)CC1=O	C=CN1CC(C#N)[CH-]C1=O	1481
methylthio	CSN1CC(C#N)CC1=O	CSN1CC(C#N)[CH-]C1=O	1482
benzyl	N#CC1CC(=O)N(Cc2ccccc2)C1	N#CC1[CH-]C(=O)N(Cc2ccccc2)C1	1499
tert-butyl	CC(C)(C)N1CC(C#N)CC1=O	CC(C)(C)N1CC(C#N)[CH-]C1=O	1508
H	N#CC1CNC(=O)C1	N#CC1[CH-]C(=O)NC1	1510
methyl	CN1CC(C#N)CC1=O	CN1CC(C#N)[CH-]C1=O	1511